[Input]
~~~
## Bond dissociation enthalpy by substituent, computed (isolated molecules, 298.15 K, machine-learned potential, ±2 kJ/mol)

substituent: molecule, product, bond dissociation enthalpy (kJ/mol)
acetyl: CC(=O)C=C=CCCC(=O)O, [CH]=C=CC(C)=O + [CH2]CC(=O)O, 332
4-nitrophenyl: O=C(O)CCC=C=Cc1ccc([N+](=O)[O-])cc1, [CH2]CC(=O)O + [CH]=C=Cc1ccc([N+](=O)[O-])cc1, 311
hydroxymethyl: O=C(O)CCC=C=CCO, [CH2]CC(=O)O + [CH]=C=CCO, 341
dihydroxyboryl: O=C(O)CCC=C=CB(O)O, [CH2]CC(=O)O + [CH]=C=CB(O)O, 339
H: C=C=CCCC(=O)O, [CH]=C=C + [CH2]CC(=O)O, 334
isopropenyl: C=C(C)C=C=CCCC(=O)O, [CH]=C=CC(=C)C + [CH2]CC(=O)O, 313

H: O=P(O)(O)c1ccccc1, O=P(O)(O)c1[c]cccc1 + [H], 474
formyl: O=Cc1ccc(P(=O)(O)O)cc1, O=Cc1c[c]c(P(=O)(O)O)cc1 + [H], 478
trifluoromethyl: O=P(O)(O)c1ccc(C(F)(F)F)cc1, O=P(O)(O)c1[c]cc(C(F)(F)F)cc1 + [H], 476
methoxy: COc1ccc(P(=O)(O)O)cc1, COc1c[c]c(P(=O)(O)O)cc1 + [H], 474
bromo: O=P(O)(O)c1ccc(Br)cc1, O=P(O)(O)c1[c]cc(Br)cc1 + [H], 479
fluoro: O=P(O)(O)c1ccc(F)cc1, O=P(O)(O)c1[c]cc(F)cc1 + [H], 480
nitro: O=[N+]([O-])c1ccc(P(=O)(O)O)cc1, O=[N+]([O-])c1c[c]c(P(=O)(O)O)cc1 + [H], 483
methyl: Cc1ccc(P(=O)(O)O)cc1, Cc1c[c]c(P(=O)(O)O)cc1 + [H], 477

carbamoyl: NC(=O)CCCCCC(N)=O, NC(=O)CC[CH]CCC(N)=O + [H], 410
benzyl: NC(=O)CCCCCCc1ccccc1, NC(=O)CC[CH]CCCc1ccccc1 + [H], 413
trifluoromethyl: NC(=O)CCCCCC(F)(F)F, NC(=O)CC[CH]CCC(F)(F)F + [H], 414
methylthio: CSCCCCCC(N)=O, CSCC[CH]CCC(N)=O + [H], 414
cyclopropyl: NC(=O)CCCCCC1CC1, NC(=O)CC[CH]CCC1CC1 + [H], 413
hydroxymethyl: NC(=O)CCCCCCO, NC(=O)CC[CH]CCCO + [H], 406
ethyl: CCCCCCCC(N)=O, CCCC[CH]CCC(N)=O + [H], 413
aminomethyl: NCCCCCCC(N)=O, NCCC[CH]CCC(N)=O + [H], 412
phenyl: NC(=O)CCCCCc1ccccc1, NC(=O)CC[CH]CCc1ccccc1 + [H], 416
amino: NCCCCCC(N)=O, NCC[CH]CCC(N)=O + [H], 404
methylsulfonyl: CS(=O)(=O)CCCCCC(N)=O, CS(=O)(=O)CC[CH]CCC(N)=O + [H], 413
H: CCCCCC(N)=O, CC[CH]CCC(N)=O + [H], 415
carboxy: NC(=O)CCCCCC(=O)O, NC(=O)CC[CH]CCC(=O)O + [H], 407
methoxy: COCCCCCC(N)=O, COCC[CH]CCC(N)=O + [H], 415
vinyl: C=CCCCCCC(N)=O, C=CCC[CH]CCC(N)=O + [H], 411
tert-butyl: CC(C)(C)CCCCCC(N)=O, CC(C)(C)CC[CH]CCC(N)=O + [H], 412
acetoxy: CC(=O)OCCCCCC(N)=O, CC(=O)OCC[CH]CCC(N)=O + [H], 407
fluoro: NC(=O)CCCCCF, NC(=O)CC[CH]CCF + [H], 415
mercapto: NC(=O)CCCCCS, NC(=O)CC[CH]CCS + [H], 412
nitro: NC(=O)CCCCC[N+](=O)[O-], NC(=O)CC[CH]CC[N+](=O)[O-] + [H], 415
bromo: NC(=O)CCCCCBr, NC(=O)CC[CH]CCBr + [H], 413
ethynyl: C#CCCCCCC(N)=O, C#CCC[CH]CCC(N)=O + [H], 417
cyano: N#CCCCCCC(N)=O, N#CCC[CH]CCC(N)=O + [H], 410
acetyl: CC(=O)CCCCCC(N)=O, CC(=O)CC[CH]CCC(N)=O + [H], 411
formyl: NC(=O)CCCCCC=O, NC(=O)CC[CH]CCC=O + [H], 411
isopropyl: CC(C)CCCCCC(N)=O, CC(C)CC[CH]CCC(N)=O + [H], 416
chloro: NC(=O)CCCCCCl, NC(=O)CC[CH]CCCl + [H], 416
acetamido: CC(=O)NCCCCCC(N)=O, CC(=O)NCC[CH]CCC(N)=O + [H], 411
dimethylamino: CN(C)CCCCCC(N)=O, CN(C)CC[CH]CCC(N)=O + [H], 409
hydroxy: NC(=O)CCCCCO, NC(=O)CC[CH]CCO + [H], 401
methyl: CCCCCCC(N)=O, CCC[CH]CCC(N)=O + [H], 413
methoxycarbonyl: COC(=O)CCCCCC(N)=O, COC(=O)CC[CH]CCC(N)=O + [H], 407

* * *

Bond dissociation enthalpies, computed (gas phase, 298.15 K, some bonds left out, ±1.9 kJ/mol)

NCNS(=O)(=O)CCO:

{"bond": "N-S", "radicals_formed": "[NH]CN + O=[S](=O)CCO", "bond_dissociation_enthalpy_kj_per_mol": 314.0}
{"bond": "C-S", "radicals_formed": "NCN[S](=O)=O + [CH2]CO", "bond_dissociation_enthalpy_kj_per_mol": 317.0}
{"bond": "C-N", "radicals_formed": "amino radical, [NH2] + [CH2]NS(=O)(=O)CCO", "bond_dissociation_enthalpy_kj_per_mol": 355.7}
~~~

[To do]
Write out the material before this again, unchanged.

[Result]
## Bond dissociation enthalpy by substituent, computed (isolated molecules, 298.15 K, machine-learned potential, ±2 kJ/mol)

substituent: molecule, product, bond dissociation enthalpy (kJ/mol)
acetyl: CC(=O)C=C=CCCC(=O)O, [CH]=C=CC(C)=O + [CH2]CC(=O)O, 332
4-nitrophenyl: O=C(O)CCC=C=Cc1ccc([N+](=O)[O-])cc1, [CH2]CC(=O)O + [CH]=C=Cc1ccc([N+](=O)[O-])cc1, 311
hydroxymethyl: O=C(O)CCC=C=CCO, [CH2]CC(=O)O + [CH]=C=CCO, 341
dihydroxyboryl: O=C(O)CCC=C=CB(O)O, [CH2]CC(=O)O + [CH]=C=CB(O)O, 339
H: C=C=CCCC(=O)O, [CH]=C=C + [CH2]CC(=O)O, 334
isopropenyl: C=C(C)C=C=CCCC(=O)O, [CH]=C=CC(=C)C + [CH2]CC(=O)O, 313

H: O=P(O)(O)c1ccccc1, O=P(O)(O)c1[c]cccc1 + [H], 474
formyl: O=Cc1ccc(P(=O)(O)O)cc1, O=Cc1c[c]c(P(=O)(O)O)cc1 + [H], 478
trifluoromethyl: O=P(O)(O)c1ccc(C(F)(F)F)cc1, O=P(O)(O)c1[c]cc(C(F)(F)F)cc1 + [H], 476
methoxy: COc1ccc(P(=O)(O)O)cc1, COc1c[c]c(P(=O)(O)O)cc1 + [H], 474
bromo: O=P(O)(O)c1ccc(Br)cc1, O=P(O)(O)c1[c]cc(Br)cc1 + [H], 479
fluoro: O=P(O)(O)c1ccc(F)cc1, O=P(O)(O)c1[c]cc(F)cc1 + [H], 480
nitro: O=[N+]([O-])c1ccc(P(=O)(O)O)cc1, O=[N+]([O-])c1c[c]c(P(=O)(O)O)cc1 + [H], 483
methyl: Cc1ccc(P(=O)(O)O)cc1, Cc1c[c]c(P(=O)(O)O)cc1 + [H], 477

carbamoyl: NC(=O)CCCCCC(N)=O, NC(=O)CC[CH]CCC(N)=O + [H], 410
benzyl: NC(=O)CCCCCCc1ccccc1, NC(=O)CC[CH]CCCc1ccccc1 + [H], 413
trifluoromethyl: NC(=O)CCCCCC(F)(F)F, NC(=O)CC[CH]CCC(F)(F)F + [H], 414
methylthio: CSCCCCCC(N)=O, CSCC[CH]CCC(N)=O + [H], 414
cyclopropyl: NC(=O)CCCCCC1CC1, NC(=O)CC[CH]CCC1CC1 + [H], 413
hydroxymethyl: NC(=O)CCCCCCO, NC(=O)CC[CH]CCCO + [H], 406
ethyl: CCCCCCCC(N)=O, CCCC[CH]CCC(N)=O + [H], 413
aminomethyl: NCCCCCCC(N)=O, NCCC[CH]CCC(N)=O + [H], 412
phenyl: NC(=O)CCCCCc1ccccc1, NC(=O)CC[CH]CCc1ccccc1 + [H], 416
amino: NCCCCCC(N)=O, NCC[CH]CCC(N)=O + [H], 404
methylsulfonyl: CS(=O)(=O)CCCCCC(N)=O, CS(=O)(=O)CC[CH]CCC(N)=O + [H], 413
H: CCCCCC(N)=O, CC[CH]CCC(N)=O + [H], 415
carboxy: NC(=O)CCCCCC(=O)O, NC(=O)CC[CH]CCC(=O)O + [H], 407
methoxy: COCCCCCC(N)=O, COCC[CH]CCC(N)=O + [H], 415
vinyl: C=CCCCCCC(N)=O, C=CCC[CH]CCC(N)=O + [H], 411
tert-butyl: CC(C)(C)CCCCCC(N)=O, CC(C)(C)CC[CH]CCC(N)=O + [H], 412
acetoxy: CC(=O)OCCCCCC(N)=O, CC(=O)OCC[CH]CCC(N)=O + [H], 407
fluoro: NC(=O)CCCCCF, NC(=O)CC[CH]CCF + [H], 415
mercapto: NC(=O)CCCCCS, NC(=O)CC[CH]CCS + [H], 412
nitro: NC(=O)CCCCC[N+](=O)[O-], NC(=O)CC[CH]CC[N+](=O)[O-] + [H], 415
bromo: NC(=O)CCCCCBr, NC(=O)CC[CH]CCBr + [H], 413
ethynyl: C#CCCCCCC(N)=O, C#CCC[CH]CCC(N)=O + [H], 417
cyano: N#CCCCCCC(N)=O, N#CCC[CH]CCC(N)=O + [H], 410
acetyl: CC(=O)CCCCCC(N)=O, CC(=O)CC[CH]CCC(N)=O + [H], 411
formyl: NC(=O)CCCCCC=O, NC(=O)CC[CH]CCC=O + [H], 411
isopropyl: CC(C)CCCCCC(N)=O, CC(C)CC[CH]CCC(N)=O + [H], 416
chloro: NC(=O)CCCCCCl, NC(=O)CC[CH]CCCl + [H], 416
acetamido: CC(=O)NCCCCCC(N)=O, CC(=O)NCC[CH]CCC(N)=O + [H], 411
dimethylamino: CN(C)CCCCCC(N)=O, CN(C)CC[CH]CCC(N)=O + [H], 409
hydroxy: NC(=O)CCCCCO, NC(=O)CC[CH]CCO + [H], 401
methyl: CCCCCCC(N)=O, CCC[CH]CCC(N)=O + [H], 413
methoxycarbonyl: COC(=O)CCCCCC(N)=O, COC(=O)CC[CH]CCC(N)=O + [H], 407

* * *

Bond dissociation enthalpies, computed (gas phase, 298.15 K, some bonds left out, ±1.9 kJ/mol)

NCNS(=O)(=O)CCO:

{"bond": "N-S", "radicals_formed": "[NH]CN + O=[S](=O)CCO", "bond_dissociation_enthalpy_kj_per_mol": 314.0}
{"bond": "C-S", "radicals_formed": "NCN[S](=O)=O + [CH2]CO", "bond_dissociation_enthalpy_kj_per_mol": 317.0}
{"bond": "C-N", "radicals_formed": "amino radical, [NH2] + [CH2]NS(=O)(=O)CCO", "bond_dissociation_enthalpy_kj_per_mol": 355.7}

Reducing Rural Roadway Departures: Moving FoRRRwD, Part II
FHWA's Every Day Counts initiative is taking a comprehensive approach to saving lives on rural roads.
Each year in the United States, nearly 12,000 people die when their car leaves its travel lane on a rural road. That is 30 people today, and every day.

The Federal Highway Administration is working with State departments of transportation, Local Technical Assistance Program centers, and local agencies across the country to combat this issue. Under the Every Day Counts initiative called Focus on Reducing Rural Roadway Departures (FoRRRwD), the team is promoting further use of proven strategies to reduce rural roadway departures. Many agencies are using these strategies and seeing positive results. The efforts of these agencies are getting more people home safely.
A Far-Reaching Problem Requires A Comprehensive Approach
The FoRRRwD approach is based on four pillars. The first article in this series (see "Moving FoRRRwD: Focus on Reducing Rural Roadway Departures" in the Autumn 2020 issue of Public Roads) focused on the scope of the problem and the first two pillars–all public roads and the implementation of a systemic safety approach. This article focuses on the other two pillars–the countermeasures recognized to reduce rural roadway departures and the development and implementation of safety action plans.
Proven Countermeasures
There are many cost-effective countermeasures shown to reduce rural roadway departures. When properly applied, they can significantly reduce serious and fatal crashes.
Although rural roads are extremely diverse, from multilane highways to gravel roads, there are countermeasures demonstrated to fit most situations. For example, edge line markings are effective at reducing roadway departures, but they cannot be installed on gravel or dirt roads. However, delineators can be used instead on these roads and accomplish a similar goal. Other treatments are more complex, but any agency can find some method to improve their roadways. If improving entire corridors is not practical, focusing on curves might be appropriate, since 42 percent of rural roadway departure fatalities occur at horizontal curves. The FHWA guide Low-Cost Treatments for Horizontal Curve Safety 2016 (FHWA-SA-15-084) provides information on the application and benefits of many countermeasures.
The proven countermeasures are organized around three objectives for reducing rural roadway departure deaths and serious injury crashes. In priority order, these are: (1) Keep vehicles in their lane, (2) Reduce potential for crashes when vehicles leave their lane, and (3) Minimize severity if a crash occurs. There are specific countermeasures that apply to each objective (
Keep Vehicles in Their Lane
The primary objective is to prevent drivers from leaving their travel lane. Another term for roadway departure is lane departure, which also includes crossing the center line. Once a driver departs the lane onto the roadside or across the center line into oncoming traffic, the likelihood of a severe crash rises dramatically.

Signs and Markings
In general, pavement markings, signage, and other delineators are used to provide better visibility of the lane or roadway edges, particularly where the alignment changes. This delineation is critical in nighttime conditions where other cues are not available. Basic signing and use of center and edge lines are the first steps to providing more visible roadways. These countermeasures have been shown to be very effective. For instance, chevron signs on horizontal curves can reduce nighttime crashes by up to 25 percent.
Enhanced delineation may be useful where risk factors indicate it will improve driver perception. Potential countermeasures included in this strategy are wider center and edge line markings; post-mounted delineators; signs that are larger, more retroreflective, or fluorescent; and dynamic advance curve warning signs and sequentially flashing chevron signs.

Rumble Strips
Rumble strips are another very effective countermeasure for keeping vehicles in their lane. On two-lane rural roads, centerline rumble strips have been shown to reduce opposite direction fatal and injury crashes by 45 percent, and shoulder or edge rumble strips reduce single vehicle run-off-road fatal and injury crashes by 36 percent.
Alternative designs and applications have been developed to address issues related to bicycle accommodation and noise. Creating bicycle gaps and placing rumble strips on the edge line may better enable bicyclists to use the shoulder. Sinusoidal rumble strips, designed with an oscillating sine wave pattern to reduce noise outside of the vehicle, show promise to combat noise concerns (see "Did You Hear That?" in the January/February 2017 issue of Public Roads). Multiple States are trying these, so data should soon be available to assess if sinusoidal rumble strips provide the same level of crash reduction as conventional rumbles.
Many agencies have systematic criteria for installing center and edge rumble strips over a portion of the system. A systemic approach may be better, especially for agencies just beginning to consider rumble strips. (For more information on systematic vs. systemic approaches, see "Moving FoRRRwD: Focus on Reducing Rural Roadway Departures" in the Autumn 2020 issue of Public Roads). Installing them on corridors of highest risk for roadway departure fatal and injury crashes provides the opportunity to achieve the highest number of crash reductions for each dollar spent.
High-Friction Surface Treatments (HFST)
HFST greatly increases friction on roadway surfaces. This is particularly important in locations such as curves, where friction is critical and tends to deteriorate prematurely. HFST is a very durable treatment at such locations, and reduces the need to implement higher cost solutions, such as curve flattening, increased superelevation, or reconstruction. It may also eliminate the need for additional rights-of-way.
This countermeasure has been shown to reduce wet weather curve crashes by 83 percent and reduce overall curve-related crashes by 57 percent. It has also been shown to be highly cost-effective, with a benefit-cost ratio of 6:1. Like other countermeasures, project locations can be bundled to increase cost-effectiveness.
For example, the Kentucky Transportation Cabinet installed HFST in 15 short curves on the minor road system and achieved a more than 70-percent reduction in overall crashes. At several sites, there were zero crashes in the 5-years-after period.
Reduce Potential for Crashes
While keeping vehicles on the roadway is the first priority, there are several proven strategies for reducing the likelihood of a crash for those vehicles that do leave the roadway.
The SafetyEdge technology shapes the edge of the pavement at approximately 30 degrees from the pavement cross slope during the paving process. That angle eliminates the potential for vertical dropoff at the edge of the pavement and enables drivers to recover and re-enter their lane with less potential to lose control. Because the SafetyEdge is installed during the paving process, there is minimal effect on asphalt paving cost, and it can improve pavement durability by preventing edge raveling. Evaluations of safety effectiveness have shown a 21-percent reduction in run-off-road crashes and a 19-percent reduction in head-on collisions. This results in a very high benefit-cost ratio. SafetyEdge can also be installed on concrete pavements when they are constructed, although the cost is more significant than on asphalt projects.

Enhanced Roadside Design
Improving roadside design, especially at curves, includes adding or widening shoulders, flattening slopes and improving ditch design, and providing and maintaining adequate clear zones.
Shoulder widening creates additional space for a vehicle to recover and can be done in conjunction with installing rumble strips and adding SafetyEdge. Slope flattening reduces the steepness of the roadside and provides more stability, decreasing the potential for rollover, and increasing the opportunity for drivers to recover.
Providing a wider roadside clear zone often means removing rigid objects such as trees and utility poles. This can be more expensive than other countermeasures, but focusing these improvements to the outside of specific, higher risk curves systemically prioritizes higher risk locations. Safety effectiveness evaluations show a 22-percent crash reduction by increasing the distance to trees by 3 feet (0.9 meters), and up to 71-percent reduction when increased by 15 feet (4.6 meters).

Minimize Severity if a Crash Occurs
Sometimes crashes happen despite the best efforts of agencies to keep drivers in their travel lane or provide for a safe recovery. Where signs or poles are needed or where roadsides cannot practically be improved, hardware exists to minimize the severity of crashes that may occur. Two proven strategies for minimizing severity are installing breakaway and energy-absorbing designs on posts and poles and installing roadside and median barriers.
While installing a barrier can lead to an increase in total crashes because of reported property damage, it is important to remember that the goal is to reduce fatal and serious injury crashes. A sideswipe crash into a barrier will damage the vehicle, but is much less prone to cause serious injury to the people in the vehicle than a collision with a tree or a rollover on a steep slope.
The entire goal of the FoRRRwD effort is to save the people behind the crash numbers.
Choose the Options That Work for You
Severe rural roadway departure crashes can be reduced or eliminated in high-risk locations. A quote attributed to President Theodore Roosevelt applies: "Do what you can, with what you have, where you are." Agencies should use the proven countermeasures that best fit their situations and budgets–but leaving them on the shelf should not be an option.
The three objectives of keeping vehicles in their lane, reducing potential for crashes, and minimizing crash severity can also be combined to provide redundancy. Providing curve signing to keep vehicles on the road will reduce crashes. However, combining them with the removal of fixed objects or providing a barrier will compound the reduction. This redundancy will be critical to achieve the vision of zero fatalities. "Think of the countermeasures as a menu of options," says Cornell Robertson, the county engineer for Franklin County, OH. "Each has a specific focus, but they can be used together for maximum effect."
Installation of multiple countermeasures or multiple project locations can also be bundled together in a single contract to increase cost-effectiveness. Bundling can happen within a single agency or across a region and involve several agencies. This provides an opportunity to get more done within a small budget.
Safety Action Plans
The first three FoRRRwD pillars–considering all public roads, using a systemic approach, and implementing proven countermeasures–provide the tools necessary to reduce roadway departures. Using them to develop an action plan is an effective way to prioritize and communicate an agency's safety needs.

Safety action plans, such as statewide roadway departure action plans or local road safety plans, provide a framework to identify, analyze, and prioritize roadway safety improvements. The process for developing these plans is flexible and can be easily tailored to specific agency issues and needs.
Safety action plans have many benefits. A plan enhances the awareness of stakeholders about the need to tackle rural roadway departure crashes. In developing the plan, agencies establish partnerships that can be further leveraged for implementation.
Plans can also be a communication tool to explain investment decisions to staff, leadership, and the public. By documenting data analysis, recommendations, and implementation strategies, the plan explains the project prioritization–why particular projects need to be done at certain locations and in what order. In addition, a plan may help an agency compete for additional funding in some instances and provides a yardstick to measure the agency's efforts.
"Our safety plan has been a catalyst to bring all our stakeholders together with one vision," says Craig Parks, the former county engineer for Boone County, IN. "We included law enforcement, public health, and elected officials. When we all looked at the plan together, they really understood that we were making data-driven decisions, and all of us had a part to play in getting people home safely each day."
Another benefit of having an action plan is that it can survive staff turnover. As people move in and out of an agency, the plan provides a consistent path to guide those who were not there when it was developed.
Plans are also scalable, and can be customized to an agency's needs and priorities. They are not one size fits all. Some agencies' plans are just a few pages. Others comprise more than 100 pages. The plan depends on what the agency's individual needs are and what it is trying to accomplish.
Implementation Is Required
Safety action plans are proven to work if they are implemented. It is critical that agencies commit to seeing the improvements identified in their plans become a reality–the reason someone makes it home safely today. To get the most out of a safety action plan, agencies should consider aligning the plan with existing priorities, engaging maintenance staff, including implementation strategies, and marketing.
Align the plan with existing priorities. Every State has a strategic highway safety plan (SHSP) that outlines safety issues to be addressed statewide. As much as possible, match safety projects in the safety action plan with SHSP priorities. This can build support for the plan. However, these priorities may need to be adjusted based on an agency's own data.
Engage maintenance staff. Many times, operations and maintenance staff form the front line of local agencies. Include maintenance staff in the development of local road safety plans. They can then be proactive in installing low-cost countermeasures identified from the plan during their routine work.
Include implementation strategies. Along with the locations where countermeasures will be effective, include strategies to cost-effectively implement them in the plan. Strategies might include maintenance staff performing the work, bundling projects with similar treatments into a single contract, or installing countermeasures during other planned work in those corridors.
Market the plan. Be intentional with marketing and outreach. Marketing safety is especially important when developing a local road safety plan. Know the stakeholders and target the message to the specific audience. Add it to the agenda in formal meetings, but also bring it up in conversation. Talk about the benefits consistently to bring as many people as possible into the process, across diverse functional areas and even other agencies. Consistent marketing builds buy-in.
Help Is Available
Through the FoRRRwD effort, agencies looking to develop or implement safety action plans can request technical assistance on any aspect of plan development. Examples of technical assistance provided include:
- Helping to form a stakeholder group.
- Conducting data analysis for agencies.
- Providing or customizing tools for agencies to analyze their own data.
- Identifying potential countermeasures based on risk factors, target crash types, and target facility types from the analysis.
- Developing timelines and goals for implementation.
- Evaluating the effectiveness of countermeasures already installed.
FHWA has launched a new Local Road Safety Plan Do-it-Yourself website at to help local agencies. The site includes video content to explain and demonstrate the steps of the planning process and offers dozens of tips, tutorials, resources, and examples. The site houses previously developed infographics, templates, videos, presentations, webinars, training modules, and tools, as well as featured interviews with State and local agencies that have been engaged in developing local road safety plans across the country. For more information, see "Internet Watch" on page 45 in this issue.

Save the People Behind the Numbers
"Rural roadway departure crashes represent a huge challenge on the Nation's roadways," says Michael Griffith, director of FHWA's Office of Safety Technologies. "There is, however, a clear path to reducing them and help is available from FHWA."
FHWA urges States to consider all public roads, use a systemic approach, implement proven countermeasures, and develop a safety action plan. These four pillars are proven to work.
Thirty people will die today from rural roadway departure crashes. Some of them could be your neighbors or loved ones. Let's save the people behind the numbers!
Cathy Satterfield, P.E., works on roadway departure and visibility programs in FHWA's Office of Safety. She has a B.S.C.E from the University of Minnesota.
Richard B. Albin, P.E., is with the FHWA Resource Center and specializes in reducing roadway departure crashes. He has a B.S.C.E. from the University of Wyoming.
For more information, see or contact Cathy Satterfield,, or Dick Albin,